Desolate and stark, Logan is a superhero flick unlike many others. In fact with its hues of yellow, harsh landscapes, and slow burning character focus, it’s more akin to a great western. Scrap that – this is a great western. Logan is the perennial gun slinger; down on his luck with only a few metaphoric bullets left in the chamber, he is driven by morality to take down one last bad guy.
The supposedly indestructible Wolverine is now aged and battle scarred. The hero as we knew him in X-Men films of past is gone, leaving director James Mangold and Hugh Jackman freedom to take Logan in a bleaker and frankly more interesting direction. In addition to this is the artistic license accompanying an MA15+ feature (and it’s worth noting that Jackman has taken a pay cut to ensure this rating). The starkest difference with the mature classification is the graphic violence. No longer do whirlwinds of punches leave behind unscathed bodies. Backed into a corner Logan now leaves a trail of blood with gnarly skull impaling and even some decapitations.
Novelty of blood and guts aside, the best thing to come with an MA15+ rating (R in the US) is a sophisticated story. In a near future of rusted steel and worn brick, Logan is self-charged with nursing a visibly senile Professor Xavier (Patrick Stewart) who is hidden near the Mexican border. Xavier is suffering seizures which have potentially fatal consequences for mutant or man nearby; he is officially classified a WMD. Only Logan with his unique healing abilities is somewhat resilient. Left intriguingly partially explained is the fact no new mutants are being born and most of the mutants are now no more. Compounding this tempestuous situation is Logan’s ailing health. In an ironic twist of fate he is being slowly poisoned by the same adamantium that has previously made him so invincible.
In terms of plot this may not be the most exciting story put to paper. Indeed, after a fresh, interesting beginning the film can lull at times, hindered mostly by two-dimensional bad guys. As a swan song to both Logan and Hugh Jackman though, it is a perfect choice of screenplay. Jackman has the freedom to deliver a brusque, taciturn, and at times tender, emotional performance.
Jackman and Logan are now synonymous, evidenced by the whopping nine appearances Jackman has had as The Wolverine. Much can be said of what makes Logan such an interesting character. His puissant superpowers combine beguilingly with his gruff loner who uses alcohol as a coping mechanism. It is likewise enjoyable that the withdrawn masculine outcast is portrayed so masterfully by his own inverse – the affable Aussie Hugh Jackman, who is held in high local and global regard. With it’s melancholic western tone and an eerie finality that ebbs and builds over the length of the film, this final performance from Hugh-verine is the perfect tribute to both character and actor.
Logan is in cinemas from 2nd March through 20th Century Fox.

== Request ==
Which lines further down have "cyclopropyl" in them? List them unchanged.

== Material ==
## Bond dissociation enthalpy by substituent, computed (gas phase, 298.15 K, machine-learned potential, ±0.6 kcal/mol)

substituent: molecule; product; bond dissociation enthalpy (kcal/mol)
isopropyl: CC(C)COC(=O)c1cccc(F)c1; CC(C)COC(=O)c1cc[c]c(F)c1 + [H]; 115.3
carboxy: O=C(O)COC(=O)c1cccc(F)c1; O=C(O)COC(=O)c1cc[c]c(F)c1 + [H]; 115.4
cyclopropyl: O=C(OCC1CC1)c1cccc(F)c1; O=C(OCC1CC1)c1cc[c]c(F)c1 + [H]; 115.3
chloro: O=C(OCCl)c1cccc(F)c1; O=C(OCCl)c1cc[c]c(F)c1 + [H]; 115.5
mercapto: O=C(OCS)c1cccc(F)c1; O=C(OCS)c1cc[c]c(F)c1 + [H]; 115.4
methylthio: CSCOC(=O)c1cccc(F)c1; CSCOC(=O)c1cc[c]c(F)c1 + [H]; 115.4
methoxy: COCOC(=O)c1cccc(F)c1; COCOC(=O)c1cc[c]c(F)c1 + [H]; 115.4
phenyl: O=C(OCc1ccccc1)c1cccc(F)c1; O=C(OCc1ccccc1)c1cc[c]c(F)c1 + [H]; 115.3

== Reply ==
cyclopropyl: O=C(OCC1CC1)c1cccc(F)c1; O=C(OCC1CC1)c1cc[c]c(F)c1 + [H]; 115.3